Puerto Rico Status Act

Floor Speech

Date: Dec. 15, 2022
Location: Washington, DC


Ms. VELAZQUEZ. Madam Speaker, for 124 years Puerto Rico, the nation where I was born and raised, has been a colony of the United States.

Invaded by the United States during the 1898 Spanish-American War, Puerto Rico has remained in a state of colonial limbo that flies in the face of the anticolonial values upon which the American Republic was founded.

Congress' unlimited plenary powers over Puerto Rico are reminiscent of the monarchical powers enjoyed by King George III against which the Founders of the American Republic so bravely fought.

If Hamilton and Madison were alive today, they would be shocked to see how the anticolonial Constitution they drafted in 1787 is currently used to legitimize colonialism in Puerto Rico over 300 years later. Advocating now for the continuation of the status quo on the island is the height of hypocrisy.

Colonialism has destroyed the Puerto Rican economy.

Colonialism has divided the Puerto Rican people.

Colonialism has eaten away our people's sense of dignity and self- worth.

Next comes calculated results. The page continues afterwards.
'''
Bond lengths and angles, computed (gas phase, atoms numbered as in the SMILES, hydrogens last)

N#CCC(=O)c1cccc(C2CC2)c1:

| bond | length (Å) |
| --- | --- |
| N1#C2 | 1.156 |
| C2-C3 | 1.460 |
| C3-C4 | 1.535 |
| C4=O5 | 1.210 |
| C4-C6 | 1.485 |
| C6:C7 | 1.398 |
| C7:C8 | 1.384 |
| C8:C9 | 1.393 |
| C9:C10 | 1.394 |
| C10-C11 | 1.482 |
| C11-C12 | 1.509 |
| C12-C13 | 1.496 |
| C10:C14 | 1.396 |
| C14:C6 | 1.393 |
| C13-C11 | 1.510 |

| angle | value (degrees) |
| --- | --- |
| N1-C2-C3 | 179.1 |
| C2-C3-C4 | 113.4 |
| C3-C4-O5 | 118.4 |
| C3-C4-C6 | 119.2 |
| O5-C4-C6 | 122.4 |
| C4-C6-C7 | 118.0 |
| C4-C6-C14 | 122.0 |
| C7-C6-C14 | 120.0 |
| C6-C7-C8 | 119.4 |
| C7-C8-C9 | 120.2 |
| C8-C9-C10 | 121.2 |
| C9-C10-C11 | 120.1 |
| C9-C10-C14 | 118.1 |
| C11-C10-C14 | 121.7 |

FC(F)(F)/C=C/Cl:

| bond | length (Å) |
| --- | --- |
| F1-C2 | 1.335 |
| C2-F3 | 1.338 |
| C2-F4 | 1.338 |
| C2-C5 | 1.490 |
| C5=C6 | 1.326 |
| C6-Cl7 | 1.714 |

| angle | value (degrees) |
| --- | --- |
| F1-C2-F3 | 107.4 |
| F1-C2-F4 | 107.4 |
| F1-C2-C5 | 112.8 |
| F3-C2-F4 | 106.8 |
| F3-C2-C5 | 111.1 |
| F4-C2-C5 | 111.0 |
| C2-C5-C6 | 121.4 |
| C5-C6-Cl7 | 122.2 |

* * *

Computed reaction thermochemistry (gas phase, 298.15 K, machine-learned potential, ±0.7 kcal/mol)

{"reaction": "N#CC(O)(Cc1ccc([N+](=O)[O-])cc1)C(=O)O ⇌ O=C(O)C(=O)Cc1ccc([N+](=O)[O-])cc1 + C#N", "heat_of_reaction_kcal_per_mol": 12.5}
{"reaction": "CNC(=O)C(=O)Cc1ccc([N+](=O)[O-])cc1 + O ⇌ O=C(O)C(=O)Cc1ccc([N+](=O)[O-])cc1 + CN", "heat_of_reaction_kcal_per_mol": 12.3}
{"reaction": "O=C(O)C(Cc1ccc([N+](=O)[O-])cc1)=NO + O ⇌ O=C(O)C(=O)Cc1ccc([N+](=O)[O-])cc1 + NO", "heat_of_reaction_kcal_per_mol": 14.7}
{"reaction": "COC(=O)C(=O)Cc1ccc([N+](=O)[O-])cc1 + O ⇌ O=C(O)C(=O)Cc1ccc([N+](=O)[O-])cc1 + CO", "heat_of_reaction_kcal_per_mol": 3.7}
{"reaction": "CB(O)O + O=C=O ⇌ O=C(O)CB(O)O", "heat_of_reaction_kcal_per_mol": 3.4}
{"reaction": "CNC(=O)CB(O)O + O ⇌ O=C(O)CB(O)O + CN", "heat_of_reaction_kcal_per_mol": 8.0}
{"reaction": "O=C(O)C(Cl)B(O)O + Cl ⇌ O=C(O)CB(O)O + ClCl", "heat_of_reaction_kcal_per_mol": 21.2}
{"reaction": "COC(=O)CB(O)O + O ⇌ O=C(O)CB(O)O + CO", "heat_of_reaction_kcal_per_mol": 5.1}
{"reaction": "O=C(O)C(Cl)C(=O)C1CCC1 + Cl ⇌ O=C(O)CC(=O)C1CCC1 + ClCl", "heat_of_reaction_kcal_per_mol": 22.9}
{"reaction": "CN=C(CC(=O)O)C1CCC1 + O ⇌ O=C(O)CC(=O)C1CCC1 + CN", "heat_of_reaction_kcal_per_mol": 0.4}
{"reaction": "CCC(=O)O + O=CC1CCC1 ⇌ O=C(O)CC(=O)C1CCC1 + C", "heat_of_reaction_kcal_per_mol": -7.8}
{"reaction": "N#CC(O)(CC(=O)O)C1CCC1 ⇌ O=C(O)CC(=O)C1CCC1 + C#N", "heat_of_reaction_kcal_per_mol": 14.1}
'''

Colonialism has made the people of Puerto Rico both psychologically and economically dependent on the United States.

Colonialism is not only humiliating for Puerto Rico, but it is an embarrassment to the United States--the United States that holds itself out as a leader of the free world and that stands up to imperialist tyrants abroad while keeping colonies in the Caribbean and the Pacific.

Puerto Rico's colonial crisis is not a simple domestic issue as some erroneously believe. Make no mistake, Madam Speaker, this is an international issue that directly affects America's standing and image around the world, which is why this double-talk must come to an end.

The time has come to fully decolonize Puerto Rico. It has been 100 years since the U.S. Supreme Court's decision in Balzac--the last Insular Case--and 70 years after the ratification of the territorial constitution of 1952. History calls upon us to put politics aside and do right by the people of Puerto Rico.

For the last 2 years, I have been tirelessly fighting to craft a bill for Puerto Rico that is anticolonial, fair, and transparent. A bill that will, first and foremost, put the people of Puerto Rico who--since the days of the 1898 invasion--have remained on the sideline front and center.

From Puerto Rico to Florida, and, yes, to the barrios of New York-- the ones I am proud to represent--the voices of Boricuas are now finally being heard. Let us not forget that it is thanks to the vibrant Puerto Rican diaspora from Brooklyn, Queens, and the Bronx that my colleague, Alexandria Ocasio-Cortez, and I are able to walk these Halls of Congress today.

~~~
# Bonds broken and formed (calculated, isolated molecules, 298.15 K, bond dissociation enthalpies in kJ/mol, from a machine-learned potential, ±2 kJ/mol)

FCOc1ccn[nH]1 + water (O) -> Oc1ccn[nH]1 + OCF; broken C-O in FCOc1ccn[nH]1 429.7, O-H in water (O) 496.4; formed C-O in Oc1ccn[nH]1 483.8, O-H in OCF 435.8; ΔH 926.1 - 919.6 = 6.5 kJ/mol
~~~
-- end --

Today, I stand on the shoulders of millions of Puerto Ricans who had to flee Puerto Rico because its colonial condition has not allowed them to live on the island where they were born.

But Puerto Ricans are strong. They have been kicked out of their home and yet have managed to succeed and flourish in cold and foreign places and have graced us with the likes of Lola Rodriguez de Tio, Maria Libertad Gomez, Nilita Vientos Gaston, Justice Sonia Sotomayor, Rita Moreno, Julia de Burgos, and Mari Carmen Aponte, among many others. I feel so honored to be here standing today on the shoulders of all these women and many others who have paved the way.

More importantly, we are here today for the people on the island: those who suffer every day because the prices they pay for necessities like electricity and food are sky-high thanks to the Jones Act.

We are here for those who have lost all their appliances time and time again because we have failed in helping the island to keep the lights on.


Ms. VELAZQUEZ. Madam Speaker, we are here for those who have lost loved ones after Maria, the earthquakes, COVID-19, and, most recently, Fiona.

We are here today because we must move towards decolonization. The current status is unsustainable, fundamentally unfair, and un-American.

The process that has led us to this moment has been contentious, complex, and full of debate. It is no secret that Members advocating for this bill, including myself, hold differing opinions on which noncolonial option is the best for the people of Puerto Rico.

The consensus bill before us today clearly defines Puerto Rico's non- territorial status options; namely, free association, independence, and statehood. It is the first time Congress recognizes free association as a separate decolonizing formula.

More importantly, this bill includes dual citizenship rights under both the independence and free association options like we have in the Marshall Islands or Palau.


Ms. VELAZQUEZ. Madam Speaker, I fought hard for the incorporation of these provisions because Congress has the moral obligation to offer Puerto Rico the necessary tools to transition to a new postcolonial order. And, yes, that includes financial resources to make Puerto Rico whole after 124 years of exploitation of natural resources and environmental degradation.

Madam Speaker, I want to take this time to thank Chairman Grijalva; the Resident Commissioner of Puerto Rico (Miss Gonzalez-Colon); Alexandria Ocasio-Cortez, who has made incredible contributions to make this bill better and transparent; Congressman Soto; and the staff who worked day in and day out.

Madam Speaker, I ask my colleagues to support this bill.

